Issue - meetings

The article is interrupted here by simulation data:
~~~
Crystal structures of Mg14MoCd (calculated, machine-learned potential, ±7 meV/atom)

A) Amm2, 340.4 Å³ per formula unit, relative energy 3 meV/atom
   Mg: 8 to 12 Mg at 3.02–3.23 Å, 0 to 2 Cd at 3.00–3.16 Å, 0 to 2 Mo at 2.95–3.16 Å
   Cd: 10 Mg at 3.00–3.16 Å, 2 Mo at 3.14 Å
   Mo: 10 Mg at 2.95–3.16 Å, 2 Cd at 3.14 Å

B) P-6m2, 339.4 Å³ per formula unit, relative energy 0 meV/atom
   Mg: 10 to 12 Mg at 3.00–3.25 Å, 0 to 2 Mo at 2.98–3.13 Å, 0 to 2 Cd at 3.11–3.13 Å
   Cd: 12 Mg at 3.11–3.13 Å
   Mo: 12 Mg at 2.98–3.13 Å

---

Crystal structures of Mg14MoCo (±10 kJ/mol)

a) P-6m2, 325.0 Å³ per formula unit, relative energy 36.1 kJ/mol
   Mg: 10 to 12 Mg at 2.91–3.27 Å, 0 to 2 Co at 2.96–3.09 Å, 0 to 2 Mo at 2.99–3.09 Å
   Co: 12 Mg at 2.96–3.09 Å
   Mo: 12 Mg at 2.99–3.09 Å

b) Pm, 331.6 Å³ per formula unit, relative energy 0.0 kJ/mol
   Mg: 8 to 12 Mg at 2.86–3.44 Å, 0 to 2 Co at 2.80–3.18 Å, 0 to 2 Mo at 2.80–3.30 Å
   Co: 1 Mo at 2.36 Å, 9 Mg at 2.80–3.18 Å
   Mo: 1 Co at 2.36 Å, 10 Mg at 2.80–3.30 Å
~~~
(end of the data)

Adult Learning and Skills Strategy

Next comes a table of results. The article continues afterwards.
'''
## Relaxed crystal structures (calculated, machine-learned potential, ±0.05 eV/atom)

### NiPdTe
Space group Pnma (No. 62), 12 atoms in the conventional cell
Cell: a = 8.304 Å, b = 3.768 Å, c = 6.252 Å
Ni ×4 at 0.3943 0.7500 0.4882; neighbours 4 Te at 2.49–2.61 Å, 2 Ni at 2.58 Å, 4 Pd at 2.74–2.82 Å
Te ×4 at 0.1567 0.7500 0.2405; neighbours 4 Ni at 2.49–2.61 Å, 5 Pd at 2.65–2.91 Å
Pd ×4 at 0.5847 0.7500 0.8463; neighbours 5 Te at 2.65–2.91 Å, 4 Ni at 2.74–2.82 Å, 2 Pd at 3.04 Å
Volume 48.9 Å³ per formula unit, formation energy -0.337 eV/atom

### LiFeV2O7
Space group Cc (No. 9), 132 atoms in the conventional cell
Cell: a = 13.417 Å, b = 8.136 Å, c = 14.311 Å, β = 96.64 °
Li ×4 at 0.6338 0.6701 0.7146; neighbours 6 O at 2.03–2.48 Å
Li ×4 at 0.3393 0.3036 0.0341; neighbours 4 O at 2.00–2.06 Å
Li ×4 at 0.5216 0.1825 0.3774; neighbours 5 O at 1.97–2.43 Å
V ×4 at 0.4243 0.0270 0.1763; neighbours 4 O at 1.65–1.81 Å
V ×4 at 0.7042 0.9644 0.3571; neighbours 5 O at 1.61–2.04 Å
V ×4 at 0.0753 0.9569 0.5150; neighbours 4 O at 1.67–1.77 Å
V ×4 at 0.6267 0.9531 0.5676; neighbours 4 O at 1.66–1.80 Å
V ×4 at 0.2748 0.9734 0.4045; neighbours 4 O at 1.67–1.79 Å
V ×4 at 0.9056 0.9601 0.2406; neighbours 4 O at 1.65–1.82 Å
Fe ×4 at 0.4990 0.8009 0.3682; neighbours 6 O at 1.91–2.07 Å
Fe ×4 at 0.3522 0.3262 0.5411; neighbours 6 O at 1.94–2.04 Å
Fe ×4 at 0.1997 0.8067 0.7119; neighbours 6 O at 1.95–2.06 Å
O ×4 at 0.4792 0.3216 0.4840; neighbours 1 V at 1.71 Å, 1 Fe at 1.97 Å, 1 Li at 2.03 Å
O ×4 at 0.3227 0.1488 0.1454; neighbours 1 V at 1.70 Å, 1 Fe at 2.03 Å, 1 Li at 2.06 Å
O ×4 at 0.2365 0.9910 0.2874; neighbours 1 V at 1.70 Å, 1 Fe at 2.00 Å, 1 Li at 2.09 Å
O ×4 at 0.8938 0.9838 0.1198; neighbours 1 V at 1.73 Å, 1 Fe at 1.96 Å, 1 Li at 2.00 Å
O ×4 at 0.4209 0.6449 0.2915; neighbours 1 V at 1.67 Å, 1 Fe at 1.91 Å
O ×4 at 0.2937 0.1621 0.4482; neighbours 1 V at 1.67 Å, 1 Fe at 1.98 Å
O ×4 at 0.5275 0.8794 0.6251; neighbours 2 V at 1.75–1.81 Å, 1 Li at 2.48 Å
O ×4 at 0.6205 0.7895 0.3039; neighbours 1 V at 1.92 Å, 2 Fe at 1.95 Å
O ×4 at 0.5924 0.9696 0.4425; neighbours 2 V at 1.80–2.04 Å, 1 Fe at 2.07 Å, 1 Li at 2.14 Å
O ×4 at 0.6749 0.1367 0.3053; neighbours 1 V at 1.61 Å, 2 Li at 2.07–2.43 Å
O ×4 at 0.6613 0.1372 0.6098; neighbours 1 V at 1.66 Å, 1 Fe at 2.03 Å
O ×4 at 0.1756 0.8781 0.4584; neighbours 2 V at 1.77–1.79 Å
O ×4 at 0.7928 0.8687 0.2785; neighbours 2 V at 1.82–1.89 Å, 1 Fe at 2.06 Å
O ×4 at 0.5044 0.3445 0.2747; neighbours 1 V at 1.65 Å, 2 Li at 1.97–2.03 Å
O ×4 at 0.4540 0.0056 0.2941; neighbours 1 V at 1.70 Å, 1 Li at 2.02 Å, 1 Fe at 2.03 Å
O ×4 at 0.5436 0.6433 0.4722; neighbours 1 V at 1.67 Å, 1 Fe at 2.00 Å
O ×4 at 0.4060 0.8421 0.1294; neighbours 1 V at 1.65 Å, 1 Fe at 1.94 Å
O ×4 at 0.7896 0.0026 0.4529; neighbours 1 V at 1.71 Å, 1 Li at 2.03 Å, 1 Fe at 2.03 Å
O ×4 at 0.1127 0.9642 0.6334; neighbours 1 V at 1.71 Å, 1 Fe at 1.99 Å, 1 Li at 2.04 Å
O ×4 at 0.3776 0.8533 0.4354; neighbours 1 V at 1.71 Å, 1 Li at 2.01 Å, 1 Fe at 2.03 Å
O ×4 at 0.7191 0.8180 0.5965; neighbours 1 V at 1.67 Å, 1 Fe at 2.04 Å, 1 Li at 2.46 Å
Volume 129.3 Å³ per formula unit, formation energy -2.245 eV/atom

### Mo3WTe4Se4
Space group P3m1 (No. 156), 12 atoms in the conventional cell
Cell: a = 3.391 Å, c = 36.203 Å
Te ×1 at 0.6667 0.3333 0.7108; neighbours 3 Mo at 2.69 Å
Te ×1 at 0.0000 0.0000 0.4118; neighbours 3 W at 2.70 Å
Te ×1 at 0.0000 0.0000 0.5144; neighbours 3 W at 2.70 Å
Te ×1 at 0.6667 0.3333 0.6086; neighbours 3 Mo at 2.69 Å
'''
The article goes on here.

Meeting: 27/04/2015 - Cabinet (Item 112)

112 Adult Learning and Skills Strategy pdf icon PDF 81 KB

To agree the amended Adult Learning, Skills and Employment Strategy for publication and to also agree the development of a more detailed Action Plan to deliver priorities and targets set out therein.  


Additional documents:


(Item 4 – report of the Mr Roger Gough, Cabinet Member for Education and health Reform and Patrick Leeson, Director of Education and Young People’s Services)


Cabinet received a reporting the results of the recent consultation on the Adult Learning, Skills and Employment Strategy and seeking endorsement of the draft as amended for adoption by KCC.


Mr Roger Gough, Cabinet Member for Education and Health Reform introduced the report for members; in particular he referred to the following:

  1. That the draft strategy presented to Cabinet was the final version of a document that had been subject to changes as a result of consultation and in particular recommendations from the Education and Young People’s Cabinet Committee who had endorsed the draft following a detailed discussion and on the basis that certain recommendations were reflected in the final draft.
  2. The strategy sought to map current provision, attainment and economic need and from these findings the four priorities were drawn.  The priorities were a mixture of general priorities for increased skills and employment levels and more specific focus on priority and vulnerable groups to ensure that levels of attainment and success were raised for those who needed it most.
  3. The national context within which the strategy would sit presented challenges; funding had been reduced and a shift to loans for adult learners had occurred.  The strategy recognised these issues and attempted to mitigate them in order to achieve the objectives of KCC to raise levels of skills, attainment and employment.
  4. Priority sectors were identified and the importance of working with employers, LEP and KCC in order to ensure that learners achieved the relevant skills and experience for those sectors was recognised in the strategy.  A detailed action plan would now be developed in order to deliver the aims set out in the strategy.


Patrick Leeson, Corporate Director of Education and Young People’s Services, spoke to the item to draw the following further information to the attention of members:

  1. That the strategy was key to maintaining and improving relationships with key stakeholders, partners and other agencies in this area of work.
  2. That it was not possible to close skills gaps identified in priority sectors by raising the attainment of young people only and therefore it was crucial that older adults were also targeted.
  3. That the strategy built on, and would work in conjunction with, a suite of strategies aimed at different age groups and sectors, namely the 14-24 Skills Strategy, the Community Learning and Skills Growth strategy and the LEP Skills Strategy.
  4. That the strategy was not only a helpful too for KCC but was used by employers and training providers as a framework to guide decision making and provision.

The page is interrupted here by a data listing:
+++
# Relaxed crystal structures (computed, machine-learned potential, ±0.7 kcal/mol per atom)

### Os5C19O19
Space group P-1 (No. 2), 86 atoms in the conventional cell
Cell: a = 8.773 Å, b = 10.081 Å, c = 16.263 Å, α = 99.82 °, β = 93.90 °, γ = 110.37 °
Os ×2 at 0.1553 0.4782 0.7658; neighbours 3 C at 1.89–1.94 Å, 4 Os at 2.90–2.94 Å
Os ×2 at 0.9743 0.1840 0.6751; neighbours 4 C at 1.91–1.96 Å, 2 Os at 2.85–2.90 Å
Os ×2 at 0.1856 0.7357 0.8876; neighbours 4 C at 1.91–1.97 Å, 2 Os at 2.85–2.90 Å
Os ×2 at 0.5720 0.2456 0.2228; neighbours 4 C at 1.91–1.96 Å, 2 Os at 2.85–2.94 Å
Os ×2 at 0.6854 0.6891 0.3380; neighbours 4 C at 1.91–1.96 Å, 2 Os at 2.85–2.94 Å
C ×2 at 0.0704 0.7476 0.4267; neighbours 1 O at 1.14 Å, 1 Os at 1.96 Å
C ×2 at 0.7036 0.1714 0.2903; neighbours 1 O at 1.14 Å, 1 Os at 1.95 Å
C ×2 at 0.0156 0.1345 0.7835; neighbours 1 O at 1.14 Å, 1 Os at 1.96 Å
C ×2 at 0.7464 0.1375 0.6852; neighbours 1 O at 1.15 Å, 1 Os at 1.91 Å
C ×2 at 0.9558 0.0014 0.6102; neighbours 1 O at 1.14 Å, 1 Os at 1.91 Å
C ×2 at 0.3288 0.1591 0.5786; neighbours 1 O at 1.14 Å, 1 Os at 1.91 Å
C ×2 at 0.9363 0.4607 0.3261; neighbours 1 O at 1.15 Å, 1 Os at 1.94 Å
C ×2 at 0.4469 0.3281 0.1564; neighbours 1 O at 1.14 Å, 1 Os at 1.96 Å
C ×2 at 0.4582 0.2693 0.3178; neighbours 1 O at 1.15 Å, 1 Os at 1.92 Å
C ×2 at 0.0306 0.7623 0.8059; neighbours 1 O at 1.14 Å, 1 Os at 1.95 Å
C ×2 at 0.6553 0.7898 0.2494; neighbours 1 O at 1.14 Å, 1 Os at 1.95 Å
C ×2 at 0.5452 0.4237 0.6823; neighbours 1 O at 1.14 Å, 1 Os at 1.92 Å
C ×2 at 0.9559 0.4210 0.8118; neighbours 1 O at 1.15 Å, 1 Os at 1.89 Å
C ×2 at 0.9824 0.3324 0.0433; neighbours 1 O at 1.14 Å, 1 Os at 1.92 Å
C ×2 at 0.7253 0.5819 0.4219; neighbours 1 O at 1.14 Å, 1 Os at 1.96 Å
C ×2 at 0.7290 0.5731 0.1466; neighbours 1 O at 1.15 Å, 1 Os at 1.94 Å
C ×2 at 0.4333 0.0544 0.1676; neighbours 1 O at 1.15 Å, 1 Os at 1.91 Å
C ×2 at 0.7352 0.0650 0.0583; neighbours 1 O at 1.14 Å, 1 Os at 1.91 Å
C ×2 at 0.3352 0.6969 0.9676; neighbours 1 O at 1.14 Å, 1 Os at 1.97 Å
O ×2 at 0.1648 0.6144 0.1593; neighbours 1 C at 1.15 Å
O ×2 at 0.8891 0.2852 0.5146; neighbours 1 C at 1.14 Å
O ×2 at 0.3374 0.3965 0.9061; neighbours 1 C at 1.15 Å
O ×2 at 0.6846 0.4827 0.6947; neighbours 1 C at 1.14 Å
O ×2 at 0.3633 0.3697 0.1202; neighbours 1 C at 1.14 Å
O ×2 at 0.0045 0.5745 0.6207; neighbours 1 C at 1.15 Å
O ×2 at 0.2304 0.8792 0.6690; neighbours 1 C at 1.14 Å
O ×2 at 0.0646 0.2191 0.2374; neighbours 1 C at 1.14 Å
O ×2 at 0.6523 0.0593 0.8665; neighbours 1 C at 1.15 Å
O ×2 at 0.0299 0.1022 0.8466; neighbours 1 C at 1.14 Å
O ×2 at 0.3393 0.0691 0.5286; neighbours 1 C at 1.14 Å
O ×2 at 0.4149 0.6771 0.0185; neighbours 1 C at 1.14 Å
O ×2 at 0.9445 0.8922 0.5708; neighbours 1 C at 1.14 Å
O ×2 at 0.9246 0.6280 0.0012; neighbours 1 C at 1.14 Å
O ×2 at 0.6898 0.9456 0.0257; neighbours 1 C at 1.14 Å
O ×2 at 0.3917 0.2752 0.3757; neighbours 1 C at 1.15 Å
O ×2 at 0.6076 0.1056 0.6851; neighbours 1 C at 1.15 Å
O ×2 at 0.7386 0.5190 0.4722; neighbours 1 C at 1.14 Å
O ×2 at 0.6312 0.8505 0.1999; neighbours 1 C at 1.14 Å
Volume 658.0 Å³ per formula unit, formation energy -697 kcal/mol

### CaCrBiO5
Space group Pbca (No. 61), 64 atoms in the conventional cell
Cell: a = 5.433 Å, b = 15.317 Å, c = 11.076 Å
Ca ×8 at 0.0086 0.5550 0.3585; neighbours 7 O at 2.34–2.44 Å
Cr ×8 at 0.4837 0.4033 0.4052; neighbours 4 O at 1.66–1.75 Å
Bi ×8 at 0.4541 0.7657 0.8475; neighbours 5 O at 2.11–2.47 Å
+++


Following a question from the Leader Mr Leeson added that the targets in the strategy were aimed at raising levels in Kent to those of other South Eastern authorities and were challenging but realistic.  The need for a detailed delivery plan had been identified as part of the consultation and work was underway  ...  view the full minutes text for item 112